**Data**
/*
**Proton affinities (calculated, isolated molecules, 298.15 K, ±2 kJ/mol)**

CN(C)c1cnc(C2CC2)nc1:

| ion formed | atom | proton affinity (kJ/mol) |
| --- | --- | --- |
| CN(C)c1cnc(C2CC2)[nH+]c1 | N | 965.0 |
| C[NH+](C)c1cnc(C2CC2)nc1 | N | 910.2 |

CN(C)c1cnc(C=O)nc1:

| ion formed | atom | proton affinity (kJ/mol) |
| --- | --- | --- |
| CN(C)c1cnc(C=O)[nH+]c1 | N | 941.2 |
| CN(C)c1cnc(C=[OH+])nc1 | O | 911.4 |
| C[NH+](C)c1cnc(C=O)nc1 | N | 863.7 |

CN(C)c1cnc(CO)nc1:

| ion formed | atom | proton affinity (kJ/mol) |
| --- | --- | --- |
| CN(C)c1cnc(CO)[nH+]c1 | N | 963.2 |
| C[NH+](C)c1cnc(CO)nc1 | N | 883.1 |

CN(C)c1cnc(Cc2ccccc2)nc1:

| ion formed | atom | proton affinity (kJ/mol) |
| --- | --- | --- |
| CN(C)c1cnc(Cc2ccccc2)[nH+]c1 | N | 976.8 |
| C[NH+](C)c1cnc(Cc2ccccc2)nc1 | N | 904.4 |
*/

**Task**
Repeat everything further up word for word.

**Answer**
**Proton affinities (calculated, isolated molecules, 298.15 K, ±2 kJ/mol)**

CN(C)c1cnc(C2CC2)nc1:

| ion formed | atom | proton affinity (kJ/mol) |
| --- | --- | --- |
| CN(C)c1cnc(C2CC2)[nH+]c1 | N | 965.0 |
| C[NH+](C)c1cnc(C2CC2)nc1 | N | 910.2 |

CN(C)c1cnc(C=O)nc1:

| ion formed | atom | proton affinity (kJ/mol) |
| --- | --- | --- |
| CN(C)c1cnc(C=O)[nH+]c1 | N | 941.2 |
| CN(C)c1cnc(C=[OH+])nc1 | O | 911.4 |
| C[NH+](C)c1cnc(C=O)nc1 | N | 863.7 |

CN(C)c1cnc(CO)nc1:

| ion formed | atom | proton affinity (kJ/mol) |
| --- | --- | --- |
| CN(C)c1cnc(CO)[nH+]c1 | N | 963.2 |
| C[NH+](C)c1cnc(CO)nc1 | N | 883.1 |

CN(C)c1cnc(Cc2ccccc2)nc1:

| ion formed | atom | proton affinity (kJ/mol) |
| --- | --- | --- |
| CN(C)c1cnc(Cc2ccccc2)[nH+]c1 | N | 976.8 |
| C[NH+](C)c1cnc(Cc2ccccc2)nc1 | N | 904.4 |

Merger Mania Continues

Ohio Edison Company and Centerior Energy Corp. announced an agreement September 17 on a tax-free, stock-for-stock merger to form a new holding company, FirstEnergy Corp., worth about $4.8 billion, based on stock prices that closed several days earlier.

The news came a month after two other merger deals were announced in mid-August: 1) Atlantic Energy, Inc. and Delmarva Power & Light Co. ($2.2 billion), and 2) Houston Industries Inc. and NorAm Energy Corp. ($3.8 billion). NorAm is the nation's third-largest U.S. natural gas utility.


Mid-American Power, LLC has bought a 53-Mw, coal-fired generating plant, put it on the power grid, and plans to convert the facility into a 300-Mw, gas-fired, combined-cycle plant. Mid-American bought the E.J. Stoneman Station in Cassville, WI, from Dairyland Power Cooperative after almost two years of negotiations. The companies making up Mid-American include Power Systems, Ltd., Burns & McDonnell Engineering, Inc., and WPS-Power Development, Inc. The plant supplies energy to two regional utilities.


Christopher M. Coburn and Charles William Burton were confirmed by the U.S. Senate as directors of the U.S. Enrichment Corp. Both will serve five-year terms. Coburn is v.p. of the Technology Partnership Practice for Battelle Memorial Institute. Burton, an attorney, is of counsel to Jones, Day, Reavis & Pogue.

Northern Indiana Public Service Co. promoted Dorothy M. Hawkins to information technology director. Kennan J. Walsh, senior rate specialist, was promoted to senior (electric) regulatory specialist. Gregory A.


One thing that adds some fun to my job (notice, I did not say that my job is fun) is the chance to compare similarities between the gas and electric markets.

Generation, Deregulation, and Market Power: Will Antitrust Laws Fill the Void?

Monopoly rents? Not in the short run. The real enemy is a price war, fueled by indifference to stranded costs. And when that happens, antitrust laws won't offer much help.Competition has formally begun in the electric service industry. The Federal Energy Regulatory Commission (FERC) has issued Order 888, giving generators access to wholesale loads throughout the nation.

A Round Robin of Residential Unbundling

Whether you're a utility commissioner in Wyoming or Georgia, a v.p. for a leading marketer, or a commission division director in New Jersey, you share a common activity: learning by the seat of your pants about deregulating gas markets. In this gas forum, PUBLIC UTILITIES FORTNIGHTLY highlights developments across the nation.

Off Peak

California's CTC:

Light-handed or Light-headed?Customers didn't buy power on lay-away. So why should the CPUC exact interest?

In a recent dream, the Governor of California called to ask if I would accept an appointment to serve on the California Public Utilities Commission (CPUC). Of course I thanked him and said I was extremely flattered by the offer. However, I inquired, didn't he have an opening on the parole board or air resources board? You see, I know entirely too much about the thankless work of the CPUC.